Are you ready to know exactly what you want (without outside influence), fully accept who you uniquely are, & master your intuition, relationships, and self-leadership (aka confidence)?

-- calculated results --
~~~
## Polymorphs of NbRu3 (calculated, from a machine-learned potential, ±0.6 kcal/mol)

a) P6_3/mmc, 57.7 Å³ per formula unit, energy above the lowest 0.0 kcal/mol
   Nb: 12 Ru at 2.71–2.76 Å, 6 Nb at 3.86 Å
   Ru: 8 Ru at 2.70–2.78 Å, 4 Nb at 2.71–2.76 Å
b) Pm-3m, 57.6 Å³ per formula unit, energy above the lowest 0.0 kcal/mol
   Nb: 12 Ru at 2.73 Å, 6 Nb at 3.86 Å
   Ru: 4 Nb at 2.73 Å, 8 Ru at 2.73 Å
c) P-6m2, 58.1 Å³ per formula unit, energy above the lowest 16.4 kcal/mol
   Nb: 6 Nb at 2.74 Å, 6 Ru at 2.84 Å
   Ru: 12 Ru at 2.62–2.74 Å
   Ru: 9 Ru at 2.62–2.74 Å, 3 Nb at 2.84 Å

* * *

## Polymorphs of NbS (±0.3 kcal/mol)

A) P-6m2, 30.7 Å³ per formula unit, relative energy 1.6 kcal/mol
   Nb: 6 S at 2.51 Å
   S: 6 Nb at 2.51 Å
B) P6_3/mmc, 30.8 Å³ per formula unit, relative energy 0.0 kcal/mol
   Nb: 6 S at 2.51 Å
   S: 6 Nb at 2.51 Å

-----

# Relaxed crystal structures (computed, machine-learned potential, ±0.05 eV per atom)

SmAlGe
Space group I4_1md (No. 109), 12 atoms in the conventional cell
Cell: a = 4.184 Å, c = 14.581 Å
Sm ×4 at 0.0000 0.0000 0.3353; neighbours 6 Ge at 3.19–3.22 Å, 6 Al at 3.20 Å, 8 Sm at 4.18–4.20 Å
Al ×4 at 0.5000 0.5000 0.4190; neighbours 3 Ge at 2.42 Å, 6 Sm at 3.20 Å
Ge ×4 at 0.0000 0.5000 0.0033; neighbours 3 Al at 2.42 Å, 6 Sm at 3.19–3.22 Å
Volume 63.8 Å³ per formula unit, formation energy -2.27 eV per formula unit
Same arrangement of atoms: PrPtSi, LaIrAs, EuPtAs, ThRhSi

Sm2AlGe6
Space group C2/m (No. 12), 36 atoms in the conventional cell
Cell: a = 8.242 Å, b = 8.579 Å, c = 10.552 Å, β = 101.55 °
Sm ×8 at 0.9135 0.7522 0.1615; neighbours 10 Ge at 3.05–3.36 Å, 2 Al at 3.29–3.32 Å, 6 Sm at 3.90–4.33 Å
Al ×4 at 0.6985 0.5000 0.3006; neighbours 5 Ge at 2.49–2.61 Å, 4 Sm at 3.29–3.32 Å
Ge ×8 at 0.2199 0.2866 0.3842; neighbours 3 Ge at 2.48–2.52 Å, 1 Al at 2.61 Å, 2 Sm at 3.10 Å
Ge ×4 at 0.1377 0.5000 0.0868; neighbours 2 Ge at 2.58–2.62 Å, 6 Sm at 3.05–3.36 Å
Ge ×4 at 0.3522 0.5000 0.9398; neighbours 1 Al at 2.49 Å, 2 Ge at 2.51–2.58 Å, 6 Sm at 3.11–3.20 Å
Ge ×4 at 0.0102 0.5000 0.3838; neighbours 3 Ge at 2.49–2.52 Å, 1 Al at 2.54 Å, 2 Sm at 3.17 Å
Ge ×4 at 0.4296 0.5000 0.3843; neighbours 3 Ge at 2.48–2.52 Å, 1 Al at 2.54 Å, 2 Sm at 3.15 Å
Volume 182.7 Å³ per formula unit, formation energy -4.60 eV per formula unit

-----

## Polymorphs of Be3Co (computed, machine-learned potential, ±7 meV/atom)

a) I4/mmm, 33.2 Å³ per formula unit, relative energy 0 meV/atom; a = 3.087 Å, c = 6.970 Å
   Be (0.000, 0.500, 0.250): 8 Be at 2.18–2.33 Å, 4 Co at 2.33 Å
   Be (0.500, 0.500, 0.000): 4 Co at 2.18 Å, 8 Be at 2.33 Å
   Co (0.500, 0.500, 0.500): 12 Be at 2.18–2.33 Å, 4 Co at 3.09 Å
b) P6_3/mmc, 33.2 Å³ per formula unit, relative energy 3 meV/atom; a = 4.577 Å, c = 3.661 Å
   Be (0.167, 0.334, 0.250): 4 Co at 2.26–2.29 Å, 8 Be at 2.26–2.29 Å
   Co (0.333, 0.667, 0.750): 12 Be at 2.26–2.29 Å, 6 Co at 3.21 Å

* * *

## Polymorphs of Be2CoN2O6F8 (±12 kJ/mol)

A) P1, 277.4 Å³ per formula unit, relative energy 144.7 kJ/mol; a = 4.375 Å, b = 9.096 Å, c = 14.167 Å, α = 90.9 °, β = 92.2 °, γ = 99.9 °
   Be: 3 to 4 F at 1.43–1.63 Å, 0 to 1 O at 1.68 Å
   Co: 4 O at 1.60–1.93 Å
   N: 2 F at 1.33–1.36 Å
   O: 0 to 1 Co at 1.60–1.93 Å, 0 to 1 Be at 1.68 Å, 0 to 1 O at 1.21–1.30 Å
   F: 0 to 1 N at 1.33–1.36 Å, 0 to 2 Be at 1.43–1.63 Å
B) P1, 292.9 Å³ per formula unit, relative energy 0.0 kJ/mol; a = 7.381 Å, b = 7.650 Å, c = 10.881 Å, α = 82.0 °, β = 77.7 °, γ = 78.9 °
~~~
(end of the data)

If you would rather watch a 20 Minute video about VITALITY you can click HERE!
This is the space to:Â
- Understand how your energy uniquely operates so you can flow with it (rather than keeping up with expectations or reaching an agenda of the mind) and feel a greater sense of ease and calm.Â
- Come into clarity about how universal energy operates through, and with you, so you can take next steps more confidently, having greater discernment about what's meant for you.
- Feel more loving as you claim full ownership for your internal responses and don't make it about anyone or anything else (aka blame and old stories that no longer serve).
- Feel more deeply loved by the universe, yourself, and those around you. As you step further into authenticity, you magnetize people who expand you and encourage your highest joy.
- Welcome self-acceptance as various parts of you come forward to be seen. Held in the safety of this experience, you will lighten your state of being by clearing old patterns and belief systems.
- Witness the potency of your own energy as others in this space reflect the powerful and brilliant wisdom you share and embody.
- Expand your consciousness to interact with the world from a higher perspective, not getting so caught up in irrelevant details of the human sauce.
- Regulate your nervous system and expand your capacity to hold the whole spectrum of your emotional and physical experience. You're not meant to be calm and high energy 24/7 but you are fully capable of meeting yourself exactly where you are with compassion, patience, grace, and deep faith. This is the foundation for sustaining vitality, intimacy, and growth long term.Â
- Clarify and refine your personal relationship with God/Source/Spirit/The Universe/Your Soul/Your Higher Self. You get to palpably feel this relationship and actualize its impact through your entire body and energy field. What results is deliberate action that feels naturally guided by your soul's direction.

Intended Structure Of This Program
"I'm so so grateful for your guidance and support in my healing journey...all the things you helped guide me honor this time as sacred, that slowing down & being still is healing, the deeper healing that needed to take place outside my physical symptoms, that I am completely supported by my loved ones, angels and guides which brings me so much peace, to continue to have faith, that healing is not linear, that I need to feel joy and have fun along the way..that I will be okay and there's a more incredible joyous life ahead I know that because of YOU I will continue to move forward. You are a gift, Laura. Working with you saved me. I am so incredibly grateful for you.” ~ Donna

“The impact you have have made in my personal life has transformed me in so many ways!! The insight, expansion, and growth has been life changing!!! I feel so confident in not only who I am, but where I am going. This connection doesn't end either!! I will always be here I feel we are sisters and I am eternally grateful to have you in my life. I will definitely miss the calls & this sacred space but I will continue with the intuitive practices till the end!!!! xoxoxo. ” - Anonymous

What follows is a data listing that someone left in the article.
=====
## Relaxed crystal structures (calculated, ±0.03 eV/atom)

Li4Mn4Fe2Ti3O18
Space group P2_1 (No. 4), 62 atoms in the conventional cell
Cell: a = 2.876 Å, b = 24.269 Å, c = 9.090 Å, β = 90.00 °
Li ×2 at 0.4989 0.9916 0.0711
Li ×2 at 0.9953 0.2128 0.0794
Li ×2 at 0.5008 0.5065 0.5615
Li ×2 at 0.5021 0.3077 0.5834
Ti ×2 at 0.4983 0.1042 0.2775
Ti ×2 at 0.5008 0.3959 0.7780
Ti ×2 at 0.0007 0.6920 0.5469
Mn ×2 at 0.5002 0.3147 0.2791
Mn ×2 at 0.0009 0.5820 0.0727
Mn ×2 at 0.4992 0.1851 0.7936
Mn ×2 at 0.9994 0.9158 0.5807
Fe ×2 at 0.5008 0.4980 0.2446
Fe ×2 at 0.9995 0.8074 0.0621
O ×2 at 0.5006 0.4153 0.2796
O ×2 at 0.5009 0.5816 0.2100
O ×2 at 0.9994 0.9456 0.1878
O ×2 at 0.9991 0.1603 0.2435
O ×2 at 0.0007 0.6588 0.0818
O ×2 at 0.4996 0.7538 0.0801
O ×2 at 0.0009 0.5036 0.0913
O ×2 at 0.0002 0.2912 0.1596
O ×2 at 0.4994 0.8638 0.0392
O ×2 at 0.4991 0.0786 0.0665
O ×2 at 0.0009 0.5566 0.6761
O ×2 at 0.0011 0.3407 0.7229
O ×2 at 0.9997 0.8385 0.5885
O ×2 at 0.5006 0.7424 0.5789
O ×2 at 0.9993 0.9945 0.6022
O ×2 at 0.9992 0.2034 0.6635
O ×2 at 0.5008 0.6378 0.5290
O ×2 at 0.5007 0.4201 0.5548
Volume 317.2 Å³ per formula unit, formation energy -2.351 eV/atom

Li4Mn4FeTi4O18
Space group Pbam (No. 55), 62 atoms in the conventional cell
Cell: a = 9.105 Å, b = 24.193 Å, c = 2.883 Å
Li ×4 at 0.1927 0.9926 0.0000
Li ×4 at 0.1736 0.1933 0.0000
Ti ×4 at 0.9794 0.1010 0.0000
Ti ×4 at 0.1887 0.8085 0.5000
Mn ×4 at 0.9723 0.3177 0.0000
Mn ×4 at 0.1707 0.5836 0.5000
Fe ×2 at 0.0000 0.5000 0.0000
O ×4 at 0.9684 0.4157 0.0000
O ×4 at 0.0702 0.9453 0.5000
O ×4 at 0.0187 0.1595 0.5000
O ×4 at 0.1639 0.6622 0.5000
O ×4 at 0.1566 0.7581 0.0000
O ×4 at 0.1534 0.5049 0.5000
O ×4 at 0.0989 0.2968 0.5000
O ×4 at 0.2106 0.8623 0.0000
O ×4 at 0.1864 0.0802 0.0000
Volume 317.5 Å³ per formula unit, formation energy -2.511 eV/atom

Li4Mn4Fe4TiO18
Space group P1 (No. 1), 62 atoms in the conventional cell
Cell: a = 2.875 Å, b = 8.853 Å, c = 24.834 Å, α = 89.99 °, β = 89.92 °, γ = 90.00 °
Li: neighbours 4 to 6 O at 1.90–2.38 Å
Ti: neighbours 6 O at 1.84–2.09 Å, 2 Ti at 2.88 Å
Mn: neighbours 6 O at 1.85–1.98 Å
Fe: neighbours 5 to 6 O at 1.90–2.08 Å
O: neighbours 0 to 3 Mn at 1.85–1.98 Å, 0 to 3 Fe at 1.90–2.08 Å, 0 to 2 Li at 1.90–2.38 Å, 0 to 2 Ti at 1.84–2.09 Å
Volume 316.1 Å³ per formula unit, formation energy -2.015 eV/atom

## Relaxed crystal structures (±3 kJ/mol per atom)

### Li4Mn3Fe3Ti2O16
Space group P1 (No. 1), 28 atoms in the conventional cell
Cell: a = 5.777 Å, b = 5.805 Å, c = 9.377 Å, α = 88.80 °, β = 89.57 °, γ = 60.48 °
Li ×1 at 0.3367 0.3174 0.1033; neighbours 4 O at 1.91–1.96 Å
Li ×1 at 0.0054 0.0031 0.0067; neighbours 4 O at 1.76–1.94 Å
Li ×1 at 0.9959 0.0144 0.5061; neighbours 4 O at 1.75–1.95 Å
Li ×1 at 0.6616 0.6629 0.6028; neighbours 4 O at 1.89–1.98 Å
Ti ×1 at 0.3288 0.3415 0.5052; neighbours 6 O at 1.90–2.09 Å
Ti ×1 at 0.6718 0.6628 0.0048; neighbours 6 O at 1.87–2.08 Å
Mn ×1 at 0.1727 0.1727 0.7836; neighbours 6 O at 1.87–2.01 Å
Mn ×1 at 0.3379 0.8274 0.2867; neighbours 6 O at 1.89–2.20 Å
Mn ×1 at 0.8288 0.3456 0.2824; neighbours 6 O at 1.86–2.01 Å
Fe ×1 at 0.1752 0.6587 0.7856; neighbours 6 O at 1.95–2.07 Å
Fe ×1 at 0.6611 0.1722 0.7845; neighbours 6 O at 1.94–2.08 Å
Fe ×1 at 0.8220 0.8379 0.2849; neighbours 6 O at 1.96–2.07 Å
O ×1 at 0.1634 0.6768 0.4079; neighbours 1 Ti at 1.91 Å, 1 Li at 1.95 Å, 1 Mn at 1.97 Å, 1 Fe at 2.07 Å
O ×1 at 0.4781 0.4804 0.6538; neighbours 1 Li at 1.89 Å, 2 Fe at 1.97 Å, 1 Ti at 2.02 Å
=====
The article goes on here.

Let’s Recap: What Does it Actually Look Like to Be in This Program?

"Holy cow, you have been instrumental in so many ways! Your guidance has helped me make very important decisions that have improved the quality of my career and personal life tremendously. You have helped me come closer to understanding what makes me feel my best and stay true to that in every turn. There tiny decisions that result in excellent results. That may sound small, but it's HUGE. I appreciate you every day!!!"